[Given]
## Enthalpies of isomers, calculated (isolated molecules, 298.15 K)

### C9H13NO2S (±0.2 kcal/mol)

isomer: enthalpy above the lowest of these (kcal/mol)
C=C[C@H]1C[C@@H]2[C@@H](CC[C@H]2[N+](=O)[O-])S1: 0.0
C=C[C@H]1C[C@H]2[C@H](CC[C@H]2[N+](=O)[O-])S1: 0.7
C=C[C@H]1C[C@@H]2[C@H](CC[C@H]2[N+](=O)[O-])S1: 7.3
C=C[C@H]1C[C@H]2[C@@H](CC[C@H]2[N+](=O)[O-])S1: 7.7

### C11H14O3 (±0.2 kcal/mol)

CC(C)CC(=O)/C=C(\O)c1ccco1: 0.0
CC(C)CC(=O)/C=C(/O)c1ccco1: 11.2

### C13H25N3OS (±0.8 kcal/mol)

CN(CNC(=O)N[C@H]1CCCCS1)C1CCCC1: 0.0
CN(C)[C@H]1[C@H]2CSCCN[C@H]2CCC[C@@H]1C(N)=O: 14.9
C1C[C@H](OC2CCSCC2)N[C@@H]2CNCN[C@H]2C1: 22.0
C1CNCS[C@H](N[C@@H]2CC[C@H]3COCN[C@H]3C2)C1: 23.2
CC[C@]12[C@H](S)CCC[C@@]1(C=O)C[C@H](NN)N[C@H]2C: 38.9

### C10H12N6O4 (±0.3 kcal/mol)

CNc1nnc2c(c1/C(=C\C=N\O)[N+](=O)[O-])[C@H](NO)C2: 0.0
CNc1nnc2c(c1/C(=C\C=N/O)[N+](=O)[O-])[C@H](NO)C2: 1.4
CNc1nnc2c(c1/C(=C/C=N/O)[N+](=O)[O-])[C@H](NO)C2: 3.4
CNc1nnc2c(c1/C(=C/C=N\O)[N+](=O)[O-])[C@H](NO)C2: 3.5

### C4H8N3OP (±0.4 kcal/mol)

CP(C)Oc1nnc[nH]1: 0.0
CP(C)CC(=O)N=[N+]=[N-]: 26.7

### C13H18N4O3 (±0.3 kcal/mol)

CC(=O)N[C@H]1CCCCC[C@@H]1OC(=O)c1ncncn1: 0.0
CC(=O)N[C@H]1CCCCC[C@H]1OC(=O)c1ncncn1: 0.1

### C12H20ClF2N (±0.7 kcal/mol)

CC[C@]1(N)C[C@H]2C[C@@H](Cl)C[C@@H]2[C@@H](C(F)F)C1: 0.0
CC[C@]1(Cl)CC[C@H]2CCCN[C@@]2(C(F)F)C1: 3.0
CC(C)(C)[C@]1(F)C[C@H](F)[C@H]2NCC[C@H](Cl)[C@H]21: 6.7

### C11H14O2 (±0.6 kcal/mol)

CC(=O)Oc1cccc(C(C)C)c1: 0.0
CC(C)CC(=O)Oc1ccccc1: 2.0
CC(C)(C)c1cc(O)cc(C=O)c1: 7.6
CCC(=O)[C@H](O)Cc1ccccc1: 8.8
COc1cccc(CCC(C)=O)c1: 17.2
C=C(C)C[C@H](O)Oc1ccccc1: 24.0
COC[C@H](C=O)Cc1ccccc1: 28.1
COC/C(O)=C/Cc1ccccc1: 33.3
c1ccc(OCCC[C@H]2CO2)cc1: 46.9
C#C[C@H](C=C)C[C@@H](C=C)OC(C)=O: 70.6
C#CCC[C@H](C)OC(=O)CC#CC: 77.3
COOc1cccc(CC2CC2)c1: 98.1

[Exercise]
Write out the material further up again, unchanged.

[Solution]
## Enthalpies of isomers, calculated (isolated molecules, 298.15 K)

### C9H13NO2S (±0.2 kcal/mol)

isomer: enthalpy above the lowest of these (kcal/mol)
C=C[C@H]1C[C@@H]2[C@@H](CC[C@H]2[N+](=O)[O-])S1: 0.0
C=C[C@H]1C[C@H]2[C@H](CC[C@H]2[N+](=O)[O-])S1: 0.7
C=C[C@H]1C[C@@H]2[C@H](CC[C@H]2[N+](=O)[O-])S1: 7.3
C=C[C@H]1C[C@H]2[C@@H](CC[C@H]2[N+](=O)[O-])S1: 7.7

### C11H14O3 (±0.2 kcal/mol)

CC(C)CC(=O)/C=C(\O)c1ccco1: 0.0
CC(C)CC(=O)/C=C(/O)c1ccco1: 11.2

### C13H25N3OS (±0.8 kcal/mol)

CN(CNC(=O)N[C@H]1CCCCS1)C1CCCC1: 0.0
CN(C)[C@H]1[C@H]2CSCCN[C@H]2CCC[C@@H]1C(N)=O: 14.9
C1C[C@H](OC2CCSCC2)N[C@@H]2CNCN[C@H]2C1: 22.0
C1CNCS[C@H](N[C@@H]2CC[C@H]3COCN[C@H]3C2)C1: 23.2
CC[C@]12[C@H](S)CCC[C@@]1(C=O)C[C@H](NN)N[C@H]2C: 38.9

### C10H12N6O4 (±0.3 kcal/mol)

CNc1nnc2c(c1/C(=C\C=N\O)[N+](=O)[O-])[C@H](NO)C2: 0.0
CNc1nnc2c(c1/C(=C\C=N/O)[N+](=O)[O-])[C@H](NO)C2: 1.4
CNc1nnc2c(c1/C(=C/C=N/O)[N+](=O)[O-])[C@H](NO)C2: 3.4
CNc1nnc2c(c1/C(=C/C=N\O)[N+](=O)[O-])[C@H](NO)C2: 3.5

### C4H8N3OP (±0.4 kcal/mol)

CP(C)Oc1nnc[nH]1: 0.0
CP(C)CC(=O)N=[N+]=[N-]: 26.7

### C13H18N4O3 (±0.3 kcal/mol)

CC(=O)N[C@H]1CCCCC[C@@H]1OC(=O)c1ncncn1: 0.0
CC(=O)N[C@H]1CCCCC[C@H]1OC(=O)c1ncncn1: 0.1

### C12H20ClF2N (±0.7 kcal/mol)

CC[C@]1(N)C[C@H]2C[C@@H](Cl)C[C@@H]2[C@@H](C(F)F)C1: 0.0
CC[C@]1(Cl)CC[C@H]2CCCN[C@@]2(C(F)F)C1: 3.0
CC(C)(C)[C@]1(F)C[C@H](F)[C@H]2NCC[C@H](Cl)[C@H]21: 6.7

### C11H14O2 (±0.6 kcal/mol)

CC(=O)Oc1cccc(C(C)C)c1: 0.0
CC(C)CC(=O)Oc1ccccc1: 2.0
CC(C)(C)c1cc(O)cc(C=O)c1: 7.6
CCC(=O)[C@H](O)Cc1ccccc1: 8.8
COc1cccc(CCC(C)=O)c1: 17.2
C=C(C)C[C@H](O)Oc1ccccc1: 24.0
COC[C@H](C=O)Cc1ccccc1: 28.1
COC/C(O)=C/Cc1ccccc1: 33.3
c1ccc(OCCC[C@H]2CO2)cc1: 46.9
C#C[C@H](C=C)C[C@@H](C=C)OC(C)=O: 70.6
C#CCC[C@H](C)OC(=O)CC#CC: 77.3
COOc1cccc(CC2CC2)c1: 98.1

DAILY NEBRASKAN Friday, February 26, 1943 r BY JO KINSEY. We danced with a guy Satur day night who did something new (to ua)rthe "East Hop." The guy, Bud Freeman, who lives in the boarding house with the pillars, an excellent dancer, seemed unafraid . of the comments which might arise. A waltz expert is Mr. John Rokahr, who can waltz to any tune regardless of tempo. The subject of the types of dancers arose the other day in modern dance class. It was the consensus that very few men wish to venture into the unknown realms of the dance, and attempt the more unusual dance patterns such as the tango, rumba, conga, and waits. Woe to the man that does. His fellow men ridicule him. He's either a sissy to take such interest in the art, or a complete flop. Take a Short Step. From Dance to Love is a very short step. Violet shadows under the brown eyes of Josephine Hazel Martz, newly elected Tassel, are Indicative of the latter. Perhaps she is concerned over the arrival of Sam Carroll, former Sigma Chi, now' in the Signal Corps, who is on her calendar this week end. The waiters in the Grill have always intrigued us! Today we were permitted to glimpse into the personal life of one of them, Ralph King. Ralph, the tall, the dark haired, the former track star, is focal point in the Grill for more! than one gal. Friend cashier tells me that among those in atten dance are Jean Swarr, DG, and Jane Jordan, Alpha Chi. We Go on Record. Place us on record as issuing a general invitation to the students of the academy for a housewarm ing to be hostessed by Peg Miles, Theta, this Saturday night; rV-Jgy. an old high school chum, and much admired for her wit, is now living HOVELAIID-SWANSOtb fcnv Just Arrived Corduroy Here is the perfect year 'round robe, available In dusty pink, wine and blue. A full siz range. Ideal far lounging these chilly nights. 'out of this world' and we aue-est sturdy, walking shoes to those who pian 10 accept me invite. Expending Friday night for a good band, a good floor, and good fun, are the Pi Phi's. Representa tives uncovered at the moment are: Janet Hemphill with Warren Van Norman, Joyce Junge, with Bill Loeffel, Jim Bell and Betty Krause, and Vernon Buell, will be here from his ranch 'somewhere in this vast state' to squire sweet heart, Susan Shaw. Food or Women? Al Casey, of the fortress, plans to visit home again this week end. No doubt the food is a greater magnet, than a chance 'skoif from high school days. Don Panez, a brother, says that he is really go oing home to Albion just to see the folks. , Dance, Love, Traveling, nothing omitted except our hang out, the Union. A 'they look well together' couple Thursday was Maxine Thomas and Johnny Safford. A 'turn-about nicety' was Polly's ten cent apiece coke treat to Dale Wolf, and Ed Faytinger. We're stocking up on lavendar scented paper, and a poetry book to get ready for the mass evacua tion within weeks. Guess it will make letter writers, or flirts of us all. Red Cross Captains Get Membership Cards Today All Red Cross captain are to pick up membership cards for all students in their group. Cards will be available Friday and Saturday in room 313, Union. 1 "T ,S r. 'v; vr JiiL 1 M;'W.,.''.X A WS Sponsors 'Courtin9 Party9 Saturday Nite Highlighting the'week-end will be the AWS Courtin' party, a novelty dancing party with a novelty orchestra playing dur ing intermission. The dance will start as soon as the basketball game with Iowa State is over and game fans stream back to the Union for their "ersatz" coke. A juke box will play for the major part of the evening. Tickets may be secured from any organized women's house, on the campus or at the door. Freshmen women are vending the tickets, selling at 25 cents per couple. During the dance, war stamps in excess of the $18.75 taken from each ticket purchased will be raffled off. The 18.75 will go to the war scholarship fund. Ticket holders are urged to put their names upon the tick ets which they hold. If no name is upon the ticket, the holder loses his chance at the raffle. CLASSIFIED Hn per day. Pyabla tn advaaaa oly. WANTED Portable typewriter in good Simple, well-cut dresses that win A-plus for versatility and smoothness. They look right for campus ... for coking ... for dancing! Shirtmakers, two-piecers and a host of favorites. Rayon crepes in gay prints, soft pastels, cotton jerseys and gabardines. Tailored or soft in detail . . you want several! fcdJrV- Students Making Surgical Dressings Bring Material Women students making surgical dressings on Saturdays are asked to bring their own white dresses and other materials to the build ing. The Red Cross cannot furnish every girl with a dress and head gear. Success as a teacher shows little correlation to college grades, cam pus leadership, intelligence test records, knowledge of contcmpor affairs, or tolerance, according to experiments at DePauw univer sity. Newest course for women at New York university school of commerce, accounts and finance is in "expert family buying," de signed to put consumer buying on the same business-like basis as Union Flicker Show Laurel & Hardy in "Criminals at Large" Charlie Chaplin in "The Rink" Bill Hart in "Knight of the Trail" ' Mabel Normand in "The Beach Flirt" t 8:00 p. m., Sunday, Feb. 28 Russ Gibson, pianist Peanuts & Popcorn 5c Student Union Ballroom jSa? -U.C". i win -4' SIpJu 10 hL 18... 95 hL Jtf9S Miller' SPOriTSWKAH SECTION Second Floor. Bulletin WAR (OI Nt ll.. Aa fmeriteney nieeHnf M the Mndenl Wnr Council hah heen culled tliti after noon at B p. m. in "the rrsular merlin room by I'm! huuihrrlin, prrildrnt. tHAI'll. SKUYICK. tatheraa chapel arrvloe will he held Bt 10:48 a. m. Hinidny la parlor and , of the Mndent Intan building. A pre Lenten Communion will be celebrated. Rev. H. Krrk, llaiverslty ltfraa paator, preach aa the topic: "The i'ntnn and the Uardmt." Minn ( harlot te Filler will ac company the hymai and the Htarcy. IDENTIFICATION CARDS. NtudenU wha have not a yet railed fnr their ldent!flmt!aa picture .honld d m at onee In Room B-7 af the Admlnlatm tloa Building. Identification card m.il be nrenenled to. obtain the pirtaiw. Tulane university announces a new series of publications, titled "Middle American Research Rec ords, by its middle American re search institute. Vi i I - -ras 2 J-t T-Mt 4 - A